Recirculating gold sluice system

New Recirculating gold sluice system

Alan Guthmiller has developed an amazing water conserving recirculating gold sluice system. 

About a yard of gravel can be processes on only 40 gallons. I caught up with Alan at the GPAA gold show in Pomona back in July and got some video talking with Alan about his new desert gold sluice system. (more…)

Gold or Bitcoin?

Gold or Bitcoin

Just a few days ago I published a post and a chart showing that this week the spot gold price hit its lowest level in the last 2 years.

Gold or Bitcoin - gold bars

gold bars

I found this amazing when one considers all the turmoil in the world especially in Ukraine and Taiwan.  If you’d like to see that post here’s the link: (more…)

New Gold Market

Russia’s New Gold Market

Russia’s new gold market proposal would create an international trading market that competes with the LBMA and could impact the price of gold, the currencies it’s denominated in, and the ability of bad actors to pull off coordinated manipulation. 

What’s the story with the BRICS reserve currency and the proposed Moscow World Standard (MWS)? (more…)

Faking Gold Prospecting T.V. Shows

Gold Prospecting T.V. Shows

So sick of these fake gold prospecting shows.

This guy did a great job of pointing out why the gold had to be  set up there to create an interesting segment and hold the attention of the audience.  There are quite a few other gold prospecting TV shows that I just know are heavily edited to make the viewer think but they are always finding lots of gold in every segment. (more…)

Giant Gold Nugget Prospecting

Giant Gold Nugget Prospecting

This huge Nevada Gold Nugget was found metal detecting with a Minelab 5000.  The Sawtooth mountain range in Nevada was where this was found.  As is often the case before the large nugget finds like this, even after diligently searching the area where it was found, no other nuggets turn up.

Although no other nuggets were found near this unbelievably large gold nugget, just the fact that an individual with a metal detector was able to find what I’m sure is a once-in-a-lifetime discovery! (more…)

Gold Confiscation History

Gold Confiscation History

This video compares old US Mint gold coin mintage numbers versus 1933 to 1939 melt data to surmise an estimate on how much physical gold was turned in and melted down from Executive Order 6102 in 1933. 

We think you will not only be surprised to learn the amount but also some of the very far-reaching effects this era of financial history still holds on our world today. (more…)

Australian Gold Nugget Detecting

Australian Gold Nugget Detecting

We found an area in the Pilbara that has never seen a metal detector before! We just arrived in a new spot and expected having to prospect for several days before getting to a good spot but we found it after only two kilometers of walking on the first day.

Screaming targets in a remote gully revealed plenty of chunky gold nuggets (and also a few bullet casings). Days like these are sooo good and make detecting a lot of fun but unfortunately these areas are hard to find nowadays.  (more…)

Unrelated to the article above, simulation data:
+++
Relaxed crystal structures (computed, machine-learned potential, ±0.03 eV/atom)

### Ga2WO6
Space group Pbcn (No. 60), 36 atoms in the conventional cell
Cell: a = 4.502 Å, b = 16.571 Å, c = 4.879 Å
Ga ×4 at 0.5000 0.4448 0.2500; neighbours 6 O at 1.91–2.04 Å
Ga ×4 at 0.5000 0.2272 0.7500; neighbours 6 O at 1.90–2.15 Å
W ×4 at 0.5000 0.1135 0.2500; neighbours 6 O at 1.88–1.98 Å
O ×8 at 0.7349 0.4604 0.5923; neighbours 1 W at 1.88 Å, 2 Ga at 1.99–2.04 Å
O ×8 at 0.7753 0.2975 0.5754; neighbours 2 Ga at 1.90–1.93 Å, 1 W at 1.98 Å
O ×8 at 0.7299 0.1266 0.5701; neighbours 1 W at 1.89 Å, 2 Ga at 1.91–2.15 Å
Volume 91.0 Å³ per formula unit, formation energy -2.214 eV/atom

### Ga2W3O12
Space group Pbcn (No. 60), 68 atoms in the conventional cell
Cell: a = 12.754 Å, b = 9.209 Å, c = 9.285 Å
Ga ×8 at 0.6204 0.7494 0.0356; neighbours 6 O at 1.92–1.98 Å
W ×8 at 0.3551 0.8994 0.1212; neighbours 4 O at 1.76 Å
W ×4 at 0.0000 0.9771 0.2500; neighbours 4 O at 1.77 Å
O ×8 at 0.7585 0.6782 0.9918; neighbours 1 W at 1.77 Å, 1 Ga at 1.92 Å
O ×8 at 0.0224 0.3217 0.0781; neighbours 1 W at 1.76 Å, 1 Ga at 1.98 Å
O ×8 at 0.1397 0.5900 0.0961; neighbours 1 W at 1.77 Å, 1 Ga at 1.93 Å
O ×8 at 0.0612 0.8686 0.1176; neighbours 1 W at 1.77 Å, 1 Ga at 1.94 Å
O ×8 at 0.9030 0.0891 0.1704; neighbours 1 W at 1.77 Å, 1 Ga at 1.96 Å
O ×8 at 0.8265 0.3663 0.1948; neighbours 1 W at 1.77 Å, 1 Ga at 1.95 Å
Volume 272.6 Å³ per formula unit, formation energy -2.161 eV/atom

### GaW12O40
Space group R3m (No. 160), 159 atoms in the conventional cell
Cell: a = 23.549 Å, c = 14.193 Å
Ga ×3 at 0.6667 0.3333 0.3369; neighbours 4 O at 1.81 Å
W ×9 at 0.7132 0.4263 0.1253; neighbours 6 O at 1.69–2.24 Å
W ×18 at 0.8524 0.0107 0.0023; neighbours 6 O at 1.69–2.26 Å
W ×9 at 0.9440 0.0560 0.1927; neighbours 6 O at 1.69–2.23 Å
O ×3 at 0.3333 0.6667 0.5430; neighbours 1 Ga at 1.81 Å, 3 W at 2.24 Å
O ×9 at 0.6239 0.3761 0.3734; neighbours 1 Ga at 1.82 Å, 3 W at 2.23–2.26 Å
O ×9 at 0.9609 0.0391 0.7412; neighbours 2 W at 1.91 Å
O ×9 at 0.5637 0.4363 0.3213; neighbours 2 W at 1.89 Å
O ×18 at 0.6493 0.4737 0.4737; neighbours 2 W at 1.87–1.97 Å
O ×18 at 0.4516 0.7940 0.5518; neighbours 2 W at 1.85–1.97 Å
O ×9 at 0.8384 0.9192 0.0261; neighbours 2 W at 2.04 Å
O ×9 at 0.6995 0.3990 0.5402; neighbours 2 W at 2.00 Å
O ×9 at 0.7438 0.4876 0.0455; neighbours 1 W at 1.69 Å
O ×18 at 0.7736 0.9923 0.9905; neighbours 1 W at 1.69 Å
O ×9 at 0.9290 0.0710 0.3037; neighbours 1 W at 1.69 Å
Volume 2272.1 Å³ per formula unit, formation energy -1.839 eV/atom

### Ga2WO6
Space group P4_2/mnm (No. 136), 18 atoms in the conventional cell
Cell: a = 4.566 Å, c = 8.851 Å
Ga ×4 at 0.0000 0.0000 0.3364; neighbours 6 O at 1.95–2.00 Å
W ×2 at 0.0000 0.0000 0.0000; neighbours 6 O at 1.90–1.93 Å
O ×8 at 0.1956 0.1956 0.1608; neighbours 1 W at 1.90 Å, 2 Ga at 1.97–2.00 Å
O ×4 at 0.2011 0.2011 0.5000; neighbours 1 W at 1.93 Å, 2 Ga at 1.95 Å
Volume 92.3 Å³ per formula unit, formation energy -2.199 eV/atom
Same arrangement of atoms: Ta2VO6, Ga2TeO6, NiSb2O6, FeSb2O6
+++
The article goes on here.

Mountain of Gold!

Mountain of Gold! Congolese Villagers get the biggest surprise of their lives, after discovering a whole mountain of Gold! This video from the Republic of the Congo documents the biggest surprise for some villagers in this country, as an entire Read more…

____________
Lowest-energy products of mixtures of solids, 0 K (calculated)

2 Ag2O + Mo → 4 Ag + MoO2   −124 ± 3 kcal/mol
LiI + SbI3: no products of lower energy found
GeBr4 + Ir: no products of lower energy found
CsCl + Ni: no products of lower energy found
PbBr2 + NbBr5: no products of lower energy found
TiI4 + NbI5: no products of lower energy found
MnO2 + Cd → CdO + MnO   −29 ± 1.8 kcal/mol
ReS2 + Mo → Re + MoS2   −24 ± 3 kcal/mol

* * *

Ag2Se + Ni → 2 Ag + NiSe
Formation energies (kJ/mol): Ag2Se -41; Ni 0; Ag 0; NiSe -78.
ΔE = 2×(0) + 1×(-78) − 1×(-41) − 1×(0) = -37 ± 15 kJ/mol

15 TbBr3 + 7 Lu → 7 LuBr3 + 3 Tb5Br8
Formation energies (kJ/mol): TbBr3 -781.76; Lu 0.00; LuBr3 -768.22; Tb5Br8 -2152.34.
ΔE = 7×(-768.22) + 3×(-2152.34) − 15×(-781.76) − 7×(0.00) ≈ -108 ± 80 kJ/mol

HoBr3 + TlBr: no products of lower energy found

* * *

Nd2O3 + Np2O5: no products of lower energy found
IrF3 + 3 Ag ⟶ Ir + 3 AgF   -0.71 ± 0.14 eV
Pm2Se3 + Np ⟶ NpSe + 2 PmSe   -0.83 ± 0.2 eV
3 TiCl4 + 4 Ce ⟶ 3 Ti + 4 CeCl3   -18.15 ± 0.4 eV
PbCl2 + BCl3: no products of lower energy found
2 HBr + Be ⟶ H2 + BeBr2   -2.51 ± 0.3 eV
CsF + Th: no products of lower energy found
WBr4 + CeBr3: no products of lower energy found
3 Hg2F2 + 2 Pr ⟶ 6 Hg + 2 PrF3   -20.06 ± 0.3 eV
HfI4 + PtI4: no products of lower energy found
____________

Western Australia Gold Metal Detecting

Western Australia Gold Metal Detecting

We’re running a small gold mining operation for a little while. This is a trial to see if the ground is productive enough to keep digging it. 

The ground type is cap rock, hard like cement and not easy on the machine and its operator Adrian. This is day 1 of our attempt to mine big gold (a 50 ouncer was found in this exact spot). I’m looking forward to be working at this gold mine for a bit.


New gold rush

Victoria’s new gold rush

The gold rushes helped define Australia and built the prosperity of Victoria. 

Now there’s a ‘new gold rush’, with a surge in mining activity on old reefs bringing new life to the state’s historic gold towns. (more…)

The piece is interrupted here by a data listing:
____________
## Relaxed crystal structures (calculated, from a machine-learned potential, ±0.7 kcal/mol per atom)

Ba2MgFe4O8
Space group P1 (No. 1), 15 atoms in the conventional cell
Cell: a = 5.179 Å, b = 5.418 Å, c = 8.992 Å, α = 100.18 °, β = 96.40 °, γ = 115.48 °
Ba ×1 at 0.4775 0.7906 0.2686; neighbours 10 O at 2.52–3.59 Å
Ba ×1 at 0.5240 0.1643 0.7141; neighbours 8 O at 2.56–3.09 Å
Mg ×1 at 0.9929 0.9911 0.9980; neighbours 5 O at 1.95–2.27 Å
Fe ×1 at 0.8760 0.7047 0.5715; neighbours 4 O at 1.86–1.89 Å
Fe ×1 at 0.7168 0.3367 0.0790; neighbours 4 O at 1.90–2.05 Å
Fe ×1 at 0.1319 0.3155 0.4316; neighbours 4 O at 1.86–1.90 Å
Fe ×1 at 0.2417 0.6192 0.9170; neighbours 4 O at 1.93–2.09 Å
O ×1 at 0.5266 0.3889 0.4597; neighbours 2 Fe at 1.88 Å, 3 Ba at 2.77–3.28 Å
O ×1 at 0.3470 0.3475 0.9874; neighbours 2 Fe at 1.95–2.03 Å, 1 Mg at 2.04 Å, 2 Ba at 2.88–2.95 Å
O ×1 at 0.6020 0.9581 0.9398; neighbours 2 Fe at 1.93–2.00 Å, 1 Mg at 1.96 Å, 2 Ba at 2.56–3.29 Å
O ×1 at 0.9197 0.0580 0.5437; neighbours 2 Fe at 1.89 Å, 3 Ba at 2.84–3.09 Å
O ×1 at 0.1925 0.6872 0.4993; neighbours 2 Fe at 1.86 Å, 2 Ba at 2.65–2.68 Å
O ×1 at 0.0221 0.6985 0.0859; neighbours 2 Fe at 1.90–2.09 Å, 1 Mg at 1.95 Å, 2 Ba at 2.52–3.59 Å
O ×1 at 0.9755 0.7174 0.7800; neighbours 2 Fe at 1.87–2.05 Å, 1 Mg at 2.21 Å, 2 Ba at 2.80–3.04 Å
O ×1 at 0.9538 0.2223 0.2244; neighbours 2 Fe at 1.86–2.05 Å, 1 Mg at 2.27 Å, 2 Ba at 2.70–3.02 Å
Volume 219.1 Å³ per formula unit, formation energy -725 kcal/mol

Ba4MgFe4O10
Space group P1 (No. 1), 19 atoms in the conventional cell
Cell: a = 5.972 Å, b = 6.236 Å, c = 8.776 Å, α = 104.33 °, β = 107.89 °, γ = 100.66 °
Ba ×1 at 0.6243 0.1023 0.2405; neighbours 10 O at 2.63–3.50 Å
Ba ×1 at 0.3486 0.9384 0.7818; neighbours 9 O at 2.58–3.50 Å
Ba ×1 at 0.1388 0.6254 0.2202; neighbours 9 O at 2.55–3.54 Å
Ba ×1 at 0.9668 0.2994 0.7570; neighbours 8 O at 2.55–3.42 Å
Mg ×1 at 0.7044 0.6453 0.7746; neighbours 5 O at 1.98–2.19 Å
Fe ×1 at 0.9993 0.0386 0.0473; neighbours 5 O at 1.91–2.06 Å
Fe ×1 at 0.5458 0.4995 0.0164; neighbours 5 O at 2.00–2.29 Å
Fe ×1 at 0.2727 0.3267 0.5000; neighbours 4 O at 1.92–2.01 Å
Fe ×1 at 0.7751 0.6434 0.4743; neighbours 4 O at 1.85–1.92 Å
O ×1 at 0.6647 0.8062 0.9854; neighbours 1 Mg at 1.98 Å, 2 Fe at 2.03–2.06 Å, 3 Ba at 2.58–3.50 Å
O ×1 at 0.7951 0.2618 0.0206; neighbours 2 Fe at 2.02–2.29 Å, 4 Ba at 2.55–2.85 Å
O ×1 at 0.0632 0.7452 0.9304; neighbours 1 Fe at 2.03 Å, 1 Mg at 2.03 Å, 4 Ba at 2.67–3.50 Å
O ×1 at 0.2717 0.2328 0.0210; neighbours 2 Fe at 1.95–2.12 Å, 4 Ba at 2.64–3.02 Å
O ×1 at 0.1290 0.0863 0.2843; neighbours 2 Fe at 1.91 Å, 4 Ba at 2.80–3.54 Å
O ×1 at 0.7472 0.8686 0.6483; neighbours 1 Fe at 1.87 Å, 1 Mg at 2.01 Å, 3 Ba at 2.55–3.32 Å
O ×1 at 0.6264 0.6616 0.2618; neighbours 2 Fe at 1.85–2.00 Å, 4 Ba at 2.78–3.44 Å
O ×1 at 0.4143 0.3841 0.7513; neighbours 2 Fe at 2.01–2.09 Å, 1 Mg at 2.07 Å, 4 Ba at 2.64–3.50 Å
O ×1 at 0.6254 0.3941 0.5278; neighbours 2 Fe at 1.88–1.99 Å, 1 Mg at 2.19 Å, 2 Ba at 2.66–2.72 Å
O ×1 at 0.0698 0.5510 0.4928; neighbours 2 Fe at 1.92–2.01 Å, 4 Ba at 2.68–3.25 Å
Volume 289.0 Å³ per formula unit, formation energy -988 kcal/mol

BaMg6FeO8
Space group Cm (No. 8), 32 atoms in the conventional cell
Cell: a = 5.892 Å, b = 5.892 Å, c = 10.974 Å, β = 90.27 °
Ba ×2 at 0.0038 0.0000 0.5381; neighbours 5 O at 2.47–2.92 Å
Mg ×2 at 0.4993 0.0000 0.0242; neighbours 6 O at 2.08–2.28 Å
Mg ×2 at 0.5026 0.0000 0.3964; neighbours 5 O at 2.00–2.10 Å
Mg ×4 at 0.7477 0.2494 0.8311; neighbours 5 O at 2.01–2.11 Å
____________
The piece goes on here.

Silver Mining and Refining at Cerro Gordo

Silver Mining

The Union Mine, Cerro Gordo

Cerro Gordo is a privately owned Mining Town located in the Owens Valley near Lone Pine, California. On this trip our mission is to go down deep into the Union Mine and gather some high grade silver and lead ore. To do this we need to descend over 400′ underground on a hoist from the 1860’s! Once we get to the ore face we high grade out some very rich galena ore and bring it back to the surface! My mission is to make something cool for Brent out of the lead and silver,

One man has been living the post-apocalyptic lifestyle in his own wasteland since early last year. Brent Underwood, a young entrepreneur, bought the abandoned California ghost town of Cerro Gordo in 2018 for $1.4 million. (more…)